If you’re no stranger to anxiety and the dreaded symptoms that it brings to the party, you may have experimented with pharmaceutical options. Most people don’t suggest this option because they say they don’t feel like themselves on the anti-depressants that are prescribed and that they can cause quite a bit of drowsiness––that’s if it doesn’t just knock you out! Alternatively, CBD works naturally with your endocannabinoid system and your central nervous system in a way to balance everything out. Your endocannabinoid system is a direct link to your mood because it has an effect on your serotonin levels in that way. With all of that being said, let’s check out some common situations that are undoubtedly anxiety triggers and how CBD can help!
The Big Exam
Many of us have dealt with stress and anxiety when it comes to test-taking. Whether you’ve studied all night, or you haven’t studied at all, you’re bound to experience a little bit of nervousness because you’re worried about how well you’ll score. Not to worry! There are some amazing products that are on the market these days that will relax the mind but also work to give you an added layer of focus and concentration with ingredients like GABA, Taurine, and L-Theanine. So, you can avoid this trigger completely and breeze through your exam with flying colors!
Meeting The In-Laws
This is a nerve-racking event that every couple endures. Once you’ve been with someone for so long, it’s only natural that you both and have to meet the parents, especially if you guys are planning on tying the knot! This occasion can induce all kinds of fear and anxiety! Your brain is swimming in a dozen different hypothetical outcomes, and you just can’t stop worrying about if they’re going to like you. For this trigger, you can employ some CBD Gummies. They’re yummy, convenient, and don’t take that long to kick in so you can keep some in your purse or back pocket if things start to take a turn for the worst. Gummies are a great option for this situation because they are pre-measured out in dosages as low as 5 mg, so you won’t get super drowsy, groggy, and seem suspicious in the eyes of the parentals! You’ll be calm, cool, and confident––all important in making a good first impression!
Presentations Or Speeches
Public speaking is one of those things that terrifies a huge chunk of society! Most of us don’t have to worry about getting up in front of a crowd of people to give a presentation or a speech, and that’s why this can trigger anxiety in the best of us. It’ll seem like those anxiety symptoms have never hit harder as your palms start to sweat and a lump forms in your throat––and then the room starts to spin! Avoid this trigger by keeping a CBD Vape Pen handy. These pens are the perfect choice for this situation because they are the quickest method of ingestion and bioavailability. It only takes a few minutes to feel the effects. This way, you can deliver your presentation with style, grace, and ease!
Major Life Changes
As we navigate through our lives we’re bound to experience a wide range of life changes. It’s part of life and it’s part of growth––pretty much inevitable. These major life changes can include relocating to another city or country, marriage or divorce, having a baby, buying your first home, and so many other instances and experiences. These changes are often exciting, but still, makes us anxious because we’re chartering into unknown territory. When you’re navigating through these new experiences you can keep some CBD of your choice with you to keep yourself calm and centered because in situations like this anxiety can seem to linger for a bit.
Dealing With Finances
Money. That green stuff that makes the world go round. We never seem to have enough of it, and that’s where the issue comes into play. It’s reported that 72% of the US population has stress and anxiety related to finances. It probably has a lot to do with the fact that the federal minimum wage average across the US is only around $7.00 or $8.00 dollars, and that’s if you’re lucky enough to have a job because unemployment is at an all-time high. Finances have always seemed to equal stress, but you can avoid those uneasy feelings with the CBD product of your choice. Going over your finances won’t become a trigger if you’ve got that underlying layer of chill.
(a data listing from elsewhere)
'''
# Polymorphs of HgN6 (calculated, machine-learned potential, ±5 kJ/mol)

1) Iba2, 104.9 Å³ per formula unit, energy above the lowest 2.1 kJ/mol; a = 7.463 Å, b = 18.095 Å, c = 6.217 Å
   Hg (0.657, 0.408, 0.995): 6 N at 2.06–2.84 Å
   N (0.707, 0.461, 0.285): 1 N at 1.22 Å, 2 Hg at 2.08–2.74 Å
   N (0.836, 0.435, 0.380): 2 N at 1.14–1.22 Å, 1 Hg at 2.78 Å
   N (0.953, 0.413, 0.479): 1 N at 1.14 Å
   N (0.616, 0.352, 0.709): 1 N at 1.21 Å, 2 Hg at 2.06–2.63 Å
   N (0.666, 0.288, 0.697): 2 N at 1.14–1.21 Å, 1 Hg at 2.84 Å
   N (0.709, 0.228, 0.673): 1 N at 1.14 Å
2) Pca2_1, 101.5 Å³ per formula unit, energy above the lowest 0.0 kJ/mol; a = 10.585 Å, b = 6.206 Å, c = 6.180 Å
   Hg (0.032, 0.261, 0.072): 6 N at 2.06–2.78 Å
   N (0.080, 0.547, 0.924): 1 N at 1.21 Å, 2 Hg at 2.06–2.75 Å
   N (0.187, 0.612, 0.932): 2 N at 1.14–1.21 Å
   N (0.286, 0.689, 0.927): 1 N at 1.14 Å, 1 Hg at 2.77 Å
   N (0.961, 0.973, 0.196): 1 N at 1.21 Å, 2 Hg at 2.08–2.74 Å
   N (0.882, 0.892, 0.081): 2 N at 1.15–1.21 Å, 1 Hg at 2.78 Å
   N (0.807, 0.805, 0.979): 1 N at 1.15 Å

---

# Polymorphs of HgNCl (±7 meV/atom)

1) P1, 82.9 Å³ per formula unit, relative energy 0 meV/atom; a = 3.855 Å, b = 8.696 Å, c = 10.315 Å, α = 92.5 °, β = 100.7 °, γ = 101.7 °
   Hg: 0 to 4 Cl at 2.31–3.05 Å
   N: 1 N at 1.10 Å
   Cl: 2 Hg at 2.31–3.05 Å

2) P2_1/m, 56.5 Å³ per formula unit, relative energy 966 meV/atom; a = 3.664 Å, b = 6.706 Å, c = 4.619 Å, β = 95.3 °
   Hg: 2 N at 2.07 Å, 2 Cl at 3.12 Å
   N: 1 Cl at 1.78 Å, 2 Hg at 2.07 Å
   Cl: 1 N at 1.78 Å, 2 Hg at 3.12 Å

3) P2_1, 80.8 Å³ per formula unit, relative energy 0 meV/atom; a = 3.877 Å, b = 13.628 Å, c = 6.115 Å, β = 90.6 °
   Hg: 0 to 4 Cl at 2.30–3.09 Å
   N: 1 N at 1.10 Å
   Cl: 2 Hg at 2.30–3.09 Å

4) Pnma, 58.7 Å³ per formula unit, relative energy 994 meV/atom; a = 7.151 Å, b = 6.777 Å, c = 9.691 Å
   Hg: 2 N at 2.04–2.07 Å, 2 to 4 Cl at 3.12–3.20 Å
   N: 1 Cl at 1.78 Å, 2 Hg at 2.04–2.07 Å
   Cl: 1 N at 1.78 Å, 2 to 4 Hg at 3.12–3.20 Å

---

# Polymorphs of HgNO3 (±3 kJ/mol)

1) P2_1, 73.9 Å³ per formula unit, relative energy 0.0 kJ/mol; a = 6.189 Å, b = 8.243 Å, c = 11.624 Å, β = 94.2 °
   Hg: 1 to 4 O at 2.17–2.78 Å, 1 Hg at 2.51 Å
   N: 3 O at 1.21–1.32 Å
   O: 1 N at 1.21–1.32 Å, 0 to 2 Hg at 2.17–2.78 Å

2) P2_1, 74.2 Å³ per formula unit, relative energy 19.2 kJ/mol; a = 9.369 Å, b = 9.372 Å, c = 10.158 Å, β = 92.9 °
   Hg: 1 to 4 O at 2.17–2.78 Å, 1 Hg at 2.52–2.60 Å
   N: 3 O at 1.22–1.29 Å
   O: 1 N at 1.22–1.29 Å, 0 to 2 Hg at 2.17–2.78 Å

---

# Polymorphs of HgO2 (±1.9 kJ/mol)

a) Pbca, 43.2 Å³ per formula unit, relative energy 0.0 kJ/mol; a = 4.778 Å, b = 6.043 Å, c = 5.979 Å
   Hg (0.000, 0.000, 0.500): 6 O at 2.07–2.64 Å
   O (0.913, 0.926, 0.071): 1 O at 1.49 Å, 3 Hg at 2.07–2.64 Å
b) C2/m, 45.2 Å³ per formula unit, relative energy 9.4 kJ/mol; a = 5.935 Å, b = 4.162 Å, c = 4.695 Å, β = 128.7 °
   Hg (0.500, 0.500, 0.000): 6 O at 2.06–2.67 Å
   O (0.058, 0.500, 0.694): 1 O at 1.49 Å, 3 Hg at 2.06–2.67 Å
c) C2/m, 45.1 Å³ per formula unit, relative energy 9.4 kJ/mol; a = 5.918 Å, b = 4.176 Å, c = 4.668 Å, β = 128.5 °
   Hg (0.500, 0.500, 0.000): 6 O at 2.06–2.67 Å
   O (0.058, 0.500, 0.694): 1 O at 1.49 Å, 3 Hg at 2.06–2.67 Å

-----

Crystal structures (calculated, ±0.05 eV per atom)

ZnMo2Se4
Space group P3m1 (No. 156), 7 atoms in the conventional cell
Cell: a = 3.254 Å, c = 15.679 Å
Zn ×1 at 0.0000 0.0000 0.4858
Mo ×1 at 0.0000 0.0000 0.1992
Mo ×1 at 0.3333 0.6667 0.7863
'''
Back to the article.
Life can take you by surprise if you let it. Adding some CBD to your regimen can help you stay prepared for those things life tosses your way surprisingly from time to time. You’ll see that when you’ve got CBD on your side those triggers don’t even phase you in the same way, and that makes all the difference in the world!